Tuesday, February 9, 2010

I don't wanna grow up

Writing resumes sucks. I was never one to be super involved with things that my school offered. Clubs, organizations, groups- none of 'em really struck a big enough nerve to gain (and keep) my attention. This fact has never been more apparent than now, while I'm writing this stupid list of accomplishments that is my RESUME. (And yes I know the last 'e' is in italics but I don't know how to put a little smudge mark above it to make it an 'ay' sound, rather than an 'e' or silent 'e' sound) Granted, I have a work (w)rap sheet (sp?) that could rival in length Santa's naughty or nice list (I don't know why I used a Christmas reference there...nor do I know why I'm using so many parantheses. If it's distracting, you can stop reading. I fully understand.). I mean, I've held a steady job since I was 14. I've been....-this is me inhaling as much air as I can in order to say this in one breath-....a concessions worker, an after school counselor, a summer camp counselor, a drumline instructor, a drum teacher (only for a lesson, but made 20 bucks off of it. I got paid. It was a job.), a sales associate at GAP, a teacher for kids who couldn't read (no lie), a moving specialist (hardest manual labor ever), a house-boy at a sorority, a bus boy, a door-guy, and soon I will be serving and hopefully bartending. I may not have the best GPA, and I may or may not be in any clubs or organizations but I'm a worker and a good one at that, if I may say so myself. I've dealt with such a broad range of people, I'm confident I could be dropped in any crowd, and be able to connect with them on some sort of level.
So my question to my next employer is this 'How do you choose your employee? Do you solely rely on a piece of paper to decide your next financial investment...afterall, that's what an employee is. Or do you dig a little deeper. Do you look past the traditional shortcomings like GPA, involvement in extracurricular activities, and the like, and look to see what kind of person wrote that resume?....I hope they dig.
Maybe I'm just a little aprehensive because, let's be real, this economy isn't getting any better any time soon. I just hope potential employers look past the paper, past the ink, and find out who I am and what I've done..good and bad. Where's the section for that??


Sara said...

Resumes totally suck. Good thing your are ohsoCHARMING!!! :)

Pasted in at this point: a data listing
/*
Polymorphs of Ba2CuUO6 (calculated, machine-learned potential, ±6 kJ/mol)

1) I4/mmm, 206.0 Å³ per formula unit, energy above the lowest 486.8 kJ/mol; a = 7.187 Å, c = 7.979 Å
   Ba (0.000, 0.500, 0.500): 4 O at 2.60 Å
   U (0.000, 0.000, 0.000): 6 O at 2.00–2.26 Å
   Cu (0.500, 0.500, 0.000): 2 O at 1.73 Å
   O (0.803, 0.803, 0.000): 1 U at 2.00 Å, 2 Ba at 2.60 Å
   O (0.000, 0.000, 0.283): 1 Cu at 1.73 Å, 1 U at 2.26 Å

2) I4/mmm, 146.0 Å³ per formula unit, energy above the lowest 0.2 kJ/mol; a = 5.763 Å, c = 8.788 Å
   Ba (0.000, 0.500, 0.750): 12 O at 2.89–3.00 Å
   U (0.000, 0.000, 0.000): 6 O at 2.02–2.09 Å
   Cu (0.500, 0.500, 0.000): 6 O at 1.98–2.38 Å
   O (0.243, 0.243, 0.500): 1 Cu at 1.98 Å, 1 U at 2.09 Å, 4 Ba at 3.00 Å
   O (0.500, 0.500, 0.730): 1 U at 2.02 Å, 1 Cu at 2.38 Å, 4 Ba at 2.89 Å

3) I4/m, 145.9 Å³ per formula unit, energy above the lowest 0.0 kJ/mol; a = 5.756 Å, c = 8.811 Å
   Ba (0.500, 0.000, 0.250): 12 O at 2.88–3.09 Å
   U (0.500, 0.500, 0.500): 6 O at 2.02–2.09 Å
   Cu (0.500, 0.500, 0.000): 6 O at 1.99–2.39 Å
   O (0.000, 0.000, 0.229): 1 U at 2.02 Å, 1 Cu at 2.39 Å, 4 Ba at 2.88 Å
   O (0.273, 0.240, 0.000): 1 Cu at 1.99 Å, 1 U at 2.09 Å, 4 Ba at 2.91–3.09 Å

---

Polymorphs of Ba2DyBiO6 (±7 meV/atom)

a) Fm-3m, 157.0 Å³ per formula unit, relative energy 2 meV/atom; a = 8.563 Å
   Ba (0.250, 0.250, 0.750): 12 O at 3.03 Å
   Dy (0.500, 0.500, 0.000): 6 O at 2.21 Å
   Bi (0.500, 0.500, 0.500): 6 O at 2.07 Å
   O (0.000, 0.742, 0.000): 1 Bi at 2.07 Å, 1 Dy at 2.21 Å, 4 Ba at 3.03 Å
b) Pn-3, 156.7 Å³ per formula unit, relative energy 0 meV/atom; a = 8.559 Å; origin choice 2
   Ba (0.250, 0.250, 0.250): 12 O at 3.03 Å
   Ba (0.750, 0.750, 0.250): 12 O at 2.84–3.21 Å
   Dy (0.000, 0.000, 0.000): 6 O at 2.22 Å
   Bi (0.500, 0.500, 0.500): 6 O at 2.08 Å
   O (0.985, 0.016, 0.258): 1 Bi at 2.08 Å, 1 Dy at 2.22 Å, 4 Ba at 2.84–3.21 Å

---

Polymorphs of Ba2DyNbO6 (±6 kJ/mol)

1) Pn-3, 149.6 Å³ per formula unit, relative energy 0.0 kJ/mol; a = 8.426 Å; origin choice 2
   Ba (0.250, 0.250, 0.250): 12 O at 2.98 Å
   Ba (0.750, 0.750, 0.250): 12 O at 2.89–3.07 Å
   Dy (0.500, 0.500, 0.500): 6 O at 2.23 Å
   Nb (0.000, 0.000, 0.000): 6 O at 1.99 Å
   O (0.992, 0.008, 0.236): 1 Nb at 1.99 Å, 1 Dy at 2.23 Å, 4 Ba at 2.89–3.07 Å

2) Fm-3m, 149.7 Å³ per formula unit, relative energy 0.1 kJ/mol; a = 8.428 Å
   Ba (0.250, 0.250, 0.250): 12 O at 2.98 Å
   Dy (0.000, 0.500, 0.000): 6 O at 2.23 Å
   Nb (0.500, 0.500, 0.000): 6 O at 1.99 Å
   O (0.000, 0.000, 0.764): 1 Nb at 1.99 Å, 1 Dy at 2.23 Å, 4 Ba at 2.98 Å


Crystal structures (computed, from a machine-learned potential, ±3 kJ/mol per atom)

### LiCrSnO4
Space group P4_322 (No. 95), 28 atoms in the conventional cell
Cell: a = 5.975 Å, c = 8.374 Å
Li ×4 at 0.5000 0.7321 0.0000; neighbours 6 O at 2.01–2.17 Å
Cr ×4 at 0.0000 0.7436 0.0000; neighbours 6 O at 1.95–2.01 Å
Sn ×4 at 0.7514 0.7514 0.6250; neighbours 4 O at 1.93–1.97 Å
O ×8 at 0.5211 0.7624 0.2508; neighbours 1 Sn at 1.93 Å, 1 Cr at 1.95 Å, 2 Li at 2.01–2.11 Å
O ×8 at 0.7633 0.9826 0.0137; neighbours 1 Sn at 1.97 Å, 2 Cr at 1.98–2.01 Å, 1 Li at 2.17 Å
Volume 74.7 Å³ per formula unit, formation energy -1433 kJ/mol
Same arrangement of atoms: LiCoNbO4, LiMnVO4, LiCrFeO4, LiZnNbO4

### LiCo2NiO6
Space group C2/m (No. 12), 20 atoms in the conventional cell
Cell: a = 12.061 Å, b = 2.790 Å, c = 5.780 Å, β = 104.36 °
Li ×2 at 0.5000 0.5000 0.0000; neighbours 6 O at 2.01–2.15 Å
*/
-- end --

Other people may have a lot more on paper but you'll be able to draw from your experiences and talk about your work experience when others just stumble around since they may have listed Club ABC but only attended one meeting for Club ABC and don't even know what the crap they even do. Use your connections--it'll get your further than a piece of paper.

You'll be a fab employee. For reeeeeeeeeal. And hey, while you're searching you can always watch Amazing Race with Daddio like I did. haha. ;)

Sara said...

p.s. Keep this writing crap up.

Brian S said...

haha that sounds like a good plan.

ps. i plan on it